Alternative Medicine


Herbal is Not Homeopathic

Q: I've been reading your information on cats and arthritis and treatments; my 14 year old cat has been diagnosed thru xrays with arthritis in hind quarters; her back left leg limps badly and she just sits on the sofa all day long; her spirits aren't bad, but i'm concerned that she gets absolutely no exercise now. she is eating alright, but not great. she is finishing up a short term course of prednisone. my question is do you have any evidence, anecdotal or scientific, that homeopathic remedies have been help with this malady? the net search listed something called cats claw. thanks. A: I try to be open minded about alternative treatments but I simply can not accept the rationale behind homeopathic cat remedies. There have been a number of studies done on homeopathic medicine and despite proponent's claims that there are scientifically valid studies supporting the use of these treatments I have not been able to locate them, despite some effort. Homeopathy is based on a theory that you can protect an animal from disease by giving it extraordinarily dilute solutions of something that causes similar symptoms. Many of these preparations are so dilute that they are 1:1,000,000,000,000 or less dilutions. It is very unlikely that they have any of the original substance in them at all. This is explained away by a belief that the "essence" of the substance grows stronger with dilution. I just can't bring myself to give this much credibility. "Cat's claw" or Una de Gato, is a herb, I think. Herbal remedies is different than homeopathy. Herbs obviously can -- and often do --- have medicinal benefits. If the active ingredients are known I think it is much safer to give them in a form in which the dose is controlled. The amount of active ingredient in an herb varies a lot with variety and the growing conditions in which it was grown. An example of this was very clear when it was shown that cigarette manufacturers mixed lots of tobacco so carefully -- they wanted a consistent dosage of nicotine. If the active ingredients are not known or if it appears that a mixture of ingredients may be necessary then using the appropriate herb probably makes sense. It would be best to seek the help of a veterinarian versed in herbal medicine to help you make the right choices in treatment, though. Hope that helps. Mike Richards, DVM

Homeopathic Medicine - Differing Opinion

Q: Dr. Mike, You should talk to Stephen Tobin, DVM ( well known homeopathic veterinarian) They ARE effective, and I know you were not trained in any treatment but alopathic medicine. But there is a place for both, alternative and alopathic. It is obvious by your answer regarding herbs and homeopathic treatment that you are not educated in those areas, therefore I believe you should not put down something you know nothing about. I have worked in the veterinary field for 15 years and my husband is a physician of chiropractic, an herbalist and holistic healer, using many alternative methods of treatment. I have seen both sides to medicine in both the vet field and human field. I have seen homeopathic remedies work in animals, where as the traditional one did not, example: Lyme Disease. Do some research, I think you will be amazed. We need to work together for the health of the pet or the patient. Sincerely, Sharon H A: Sharon- You are assuming that I have not researched homeopathic medications. This is an incorrect assumption. I own at least four books written by homeopathic practitioners or supporters and have read them all. I have read at least two other books which I declined to purchase, including Dr. Pitcairn's book, which fueled much of the interest in this treatment modality among pet owners. I have spent hours attempting to find scientifically valid reports using three different on-line databases and I have read lots of reports from journals such as The Lancet, The Journal of Alternative and Complementary Medicine and Wiener Medizinische Wochenschrift (in abstracted form). I remain unconvinced of the efficacy of these therapies. I don't use conventional pharmaceutical agents in the absence of reasonable studies supporting their efficacy, and I see no reason to do so for alternative medications. I do not discourage my clients from using homeopathic, nutriceutical or herbal medications unless they are ignoring safe conventional pharmaceuticals or therapy in a situation which demands an efficacious medication or in the few instances in which I think they may be harming their pet through inappropriate use of an herbal remedy. I just don't practice these forms of medicine personally, other than occasionally purchasing these products through distributors at the request of a client. If you can prove that homeopathic medications are effective you should do so. That would be a big step in validating this treatment methodology. Until someone does that there will always be a gulf between practitioners who believe in scientifically based medicine and practitioners of homeopathic medicine, whose manufacturers and practitioners are specifically exempted in the United States from having to prove the worth of their medications. This was and is a major stumbling block in the acceptance of homeopathic medications by veterinarians and physicians. While I personally do not believe that these medications will hold up under scrutiny in double-blind studies with good control standards you may believe they will. If so, prove it. There are a handful of studies dealing with homeopathic treatment of allergies that are suggestive of a positive effect although the margins of success are slim compared to the controls. To me, these studies seem to point out that doing nothing for allergies may be better than trying to treat them with antihistamines. This is a treatment modality that I do frequently employ -- doing nothing. Most of the time it works, given enough time. Anything I did that didn't cause harm would also work in that situation. I think it is best to do nothing when I want to do nothing, though. I do not buy the argument that scientific studies of homeopathy are too costly to undertake. I think that doing a limited study is well within reason for a private practitioner to fund and I am willing to bet that there are universities interested enough to provide help in design of the studies to ensure an objective viewpoint. I don't think that Lyme disease is a good example of a disease to study the treatment effect on. Primarily because I do not believe that it is possible to confirm Lyme disease with enough certainty to ensure scientific validity of a study on treating it. Mike Richards, DVM Last edited 12/31/07

=====
Relaxed crystal structures (computed, ±0.05 eV/atom)

### Ta3Ga2
Space group P4/mbm (No. 127), 10 atoms in the conventional cell
Cell: a = 6.856 Å, c = 3.492 Å
Ta ×4 at 0.1751 0.3249 0.5000; neighbours 6 Ga at 2.60–2.73 Å, 11 Ta at 3.07–3.58 Å
Ta ×2 at 0.0000 0.0000 0.0000; neighbours 4 Ga at 2.71 Å, 10 Ta at 3.07–3.49 Å
Ga ×4 at 0.1261 0.6261 0.0000; neighbours 1 Ga at 2.45 Å, 8 Ta at 2.60–2.73 Å
Volume 82.1 Å³ per formula unit, formation energy -0.380 eV/atom
Same arrangement of atoms: Pu3Si2, Zr3Si2, Nb3Si2, Mo3B2

---

### Y2AgZn
Space group Fm-3m (No. 225), 16 atoms in the conventional cell
Cell: a = 7.174 Å
Y ×8 at 0.2500 0.7500 0.2500; neighbours 4 Ag at 3.11 Å, 4 Zn at 3.11 Å, 6 Y at 3.59 Å
Zn ×4 at 0.0000 0.5000 0.5000; neighbours 8 Y at 3.11 Å
Ag ×4 at 0.5000 0.0000 0.0000; neighbours 8 Y at 3.11 Å
Volume 92.3 Å³ per formula unit, formation energy -0.322 eV/atom
Same arrangement of atoms: Sr2PtAg, Y2IrCu, Ho2OsGa, MgY2Hg

---

### Na2Ti4Nb4Si7S5O48
Space group P1 (No. 1), 210 atoms in the conventional cell
Cell: a = 8.644 Å, b = 15.025 Å, c = 22.028 Å, α = 89.32 °, β = 89.91 °, γ = 89.99 °
Na: neighbours 6 O at 2.31–2.92 Å
Ti: neighbours 6 O at 1.76–2.26 Å
Nb: neighbours 6 O at 1.81–2.25 Å
Si: neighbours 4 O at 1.58–1.67 Å
S: neighbours 4 O at 1.44–1.52 Å
O: neighbours 0 to 1 Si at 1.58–1.67 Å, 0 to 1 Ti at 1.76–2.26 Å, 0 to 1 Nb at 1.81–2.25 Å, 0 to 1 S at 1.44–1.52 Å, 0 to 1 Na at 2.31–2.92 Å
Volume 953.5 Å³ per formula unit, formation energy -2.569 eV/atom

---

### Fe3O4F2
Space group P2_1/c (No. 14), 18 atoms in the conventional cell
Cell: a = 4.525 Å, b = 4.521 Å, c = 10.008 Å, β = 115.91 °
Fe ×2 at 0.5000 0.5000 0.0000; neighbours 4 O at 1.84–1.88 Å, 2 F at 2.07 Å
Fe ×4 at 0.8071 0.5203 0.3423; neighbours 4 O at 1.89–1.98 Å, 2 F at 2.03–2.07 Å
O ×4 at 0.2052 0.7067 0.4981; neighbours 3 Fe at 1.88–1.98 Å
O ×4 at 0.5209 0.6697 0.8369; neighbours 3 Fe at 1.84–1.96 Å
F ×4 at 0.8746 0.7212 0.1722; neighbours 3 Fe at 2.03–2.07 Å
Volume 92.1 Å³ per formula unit, formation energy -1.789 eV/atom

-----

# Crystal structures of Li9Cr19O48 (computed, machine-learned potential, ±50 kJ/mol)

A) P1, 834.3 Å³ per formula unit, energy above the lowest 0.0 kJ/mol
   Li: 6 O at 1.94–2.48 Å
   Cr: 4 to 6 O at 1.59–2.01 Å
   O: 1 to 3 Cr at 1.59–2.01 Å, 0 to 2 Li at 1.94–2.48 Å

B) P1, 834.1 Å³ per formula unit, energy above the lowest 118.4 kJ/mol
   Li: 6 O at 1.92–2.28 Å
   Cr: 4 to 6 O at 1.60–2.03 Å
   O: 1 to 3 Cr at 1.60–2.03 Å, 0 to 2 Li at 1.92–2.28 Å


# Crystal structures of Li9Cr4B8O24 (±7 meV/atom)

a) P1, 433.7 Å³ per formula unit, relative energy 9 meV/atom; a = 5.852 Å, b = 8.783 Å, c = 9.294 Å, α = 65.3 °, β = 89.0 °, γ = 89.1 °
   Li: 4 O at 1.82–2.16 Å
   Cr: 6 O at 1.77–2.04 Å
   B: 3 O at 1.33–1.42 Å
   O: 1 B at 1.33–1.42 Å, 0 to 3 Li at 1.82–2.16 Å, 1 Cr at 1.77–2.04 Å

b) P1, 436.4 Å³ per formula unit, relative energy 0 meV/atom; a = 5.853 Å, b = 8.747 Å, c = 9.302 Å, α = 113.6 °, β = 90.1 °, γ = 90.2 °
   Li: 4 O at 1.82–2.25 Å
   Cr: 6 O at 1.75–2.04 Å
   B: 3 O at 1.32–1.43 Å
   O: 1 B at 1.32–1.43 Å, 0 to 3 Li at 1.82–2.25 Å, 1 Cr at 1.75–2.04 Å


# Crystal structures of Li9Cr7V12O48 (±50 kJ/mol)

1) P1, 835.5 Å³ per formula unit, energy above the lowest 0.0 kJ/mol; a = 4.942 Å, b = 10.060 Å, c = 16.807 Å, α = 89.8 °, β = 89.0 °, γ = 89.8 °
   Li: 5 to 6 O at 1.92–2.40 Å
   V: 4 to 5 O at 1.60–2.72 Å
   Cr: 6 O at 1.72–2.05 Å
   O: 1 to 2 V at 1.60–2.72 Å, 0 to 2 Cr at 1.72–2.05 Å, 0 to 2 Li at 1.92–2.40 Å
=====
(end of the data)


Michael Richards, D.V.M. co-owns a small animal general veterinary practice in rural tidewater Virginia. Dr. Richards graduated from Iowa State University's College of Veterinary Medicine in 1979, and has been in private practice ever since. Dr. Richards has been the director of the PetCare Forum...

